Is the ‘Lucky Country’ heading for recession?

The article is interrupted here by calculated results:
## Isostructural ZnHgJ2, J = S, Se and Te, R3m (No. 160) (calculated, from a machine-learned potential, ±0.03 eV per atom)

compound: ZnHgS2, ZnHgSe2, ZnHgTe2
a (Å): 3.962, 4.142, 4.434
c (Å): 19.625, 20.413, 21.739
formation energy (eV per formula unit): -2.45, -2.30, -1.56
-- end --

Friday, September 4, 2015
The coming recession is not the fault of the growing number of unemployed.

From 1954 to 1972, Australia’s official unemployment rate was under 2% as the economy grew at the most rapid rate in the country’s history. There was one exception, the credit squeeze year of 1961, in which unemployment rose to 2.4%.

The June quarter Gross Domestic Product (GDP) figures released by the Australian Bureau of Statistics (ABS) on September 2 took us back to 1961 with nominal GDP growth. This is the measure of the value of all the goods and services produced in the economy. The long-term average nominal growth rate is 5.8%. The June quarter data has nominal GDP growth at 1.8% in 2014-15, the lowest increase since 1961.

The previous March quarter data had GDP growth at 0.9%. The June figures show that GDP growth has dropped to 0.2% in the quarter, with annual growth just 2%. Had it not been for elevated end-of-financial-year spending by state and federal governments, the economy would have contracted.

Two successive quarters of contraction is the usually accepted measure that indicates an economy is officially in recession. Some regional economies around the country fit this description already — such as north Queensland — and so too does Western Australia.

The empirically and conventionally accepted minimum compound growth for all capitalist economies is 3%. The June quarter accounts show that 2014-15 is the sixth year out of the past seven with growth of 2.5% or less. Per capita growth has averaged just 0.7% a year since 2008, down from an average of 2% over the preceding 30 years from 1978.

Disposable income per person fell by 1.2% in the April to June quarter, a fall of 5.1% since 2011. The June quarter ABS data also showed that wage increases per employee were a miserable 0.2%, and just 0.5% for the full financial year. As a consequence, household spending increased by a negligible 0.5%.

While retrenchments are growing, there is evidence to suggest that employers are also unilaterally reducing the hours of work for their employees. The official unemployment figure of more than 800,000 is the highest in 20 years and about 40% of workers are in precarious employment.

The overall effect of this contraction is a reduction in consumer spending which, in turn, creates a cycle of more unemployment in concert with rising underemployment.

The latest data doesn’t take into account the slowdown in the Chinese economy that showed up in July, after the figures were compiled. The effect of this on the Australian economy will only become evident when the September quarter data becomes available.

With trade volumes around the world falling for the first time since 2008, the outlook for Australia looks bleak. Growth in China and other Asian nations is almost certain to fall over the rest of this year and beyond, and these countries take 75% of Australia’s exports.

Treasurer Joe Hockey insisted that the economy is going along just fine, but it would be even better if we signed the China-Australia Free Trade Agreement, increasing the unemployment that will come with it.

More sober observers believe that a recession is inevitable and the latest data supports their assessment.

ACTU president Ged Kearney is reported as saying, “It’s time Tony Abbott understood that jobs aren’t miraculously created just because he talks about them.”

Quite so, but Abbott is unlikely to heed the advice. It is surely time for the peak union body to organise a campaign across the community to lift the unemployment benefit to a living minimum wage.

The likely coming recession is not the fault of the growing number of unemployed, and they should not be forced into poverty to pay for it.

From GLW issue 1068

[a data listing, not part of this text]
~~~
## KJF3, J = Fe, Co, Ni and Zn, space group Pm-3m (No. 221) (computed, from a machine-learned potential, ±0.03 eV/atom)

compound: KFeF3, KCoF3, KNiF3, KZnF3
a (Å): 4.091, 4.046, 3.990, 4.028
energy of formation (eV/atom): -2.746, -2.672, -2.653, -2.881

* * *

## Polymorphs of K3SO4F (±6 kJ/mol)

A) P-43m, 153.1 Å³ per formula unit, energy above the lowest 24.3 kJ/mol; a = 5.350 Å
   K (0.000, 0.500, 0.500): 2 F at 2.68 Å, 4 O at 2.71 Å
   S (0.000, 0.000, 0.000): 4 O at 1.48 Å
   O (0.841, 0.841, 0.159): 1 S at 1.48 Å, 3 K at 2.71 Å
   F (0.500, 0.500, 0.500): 6 K at 2.68 Å

B) I4/mcm, 139.0 Å³ per formula unit, energy above the lowest 0.0 kJ/mol; a = 7.164 Å, c = 10.830 Å
   K (0.689, 0.189, 0.500): 2 F at 2.61 Å, 6 O at 2.69–2.92 Å
   K (0.000, 0.000, 0.250): 2 F at 2.71 Å, 8 O at 2.99 Å
   S (0.500, 0.000, 0.250): 4 O at 1.48 Å
   O (0.118, 0.382, 0.170): 1 S at 1.48 Å, 5 K at 2.69–2.99 Å
   F (0.500, 0.500, 0.500): 6 K at 2.61–2.71 Å

* * *

## Reaction energies between solids at 0 K

2 KF + Rb2O → K2O + 2 RbF   -5 ± 11 kJ/mol
K2Te + CaS → K2S + CaTe   90 ± 14 kJ/mol

* * *

## Crystal structures (±0.03 eV per atom)

### Rb2KYF6
Space group P2_1/c (No. 14), 20 atoms in the conventional cell
Cell: a = 6.433 Å, b = 6.613 Å, c = 11.129 Å, β = 124.87 °
K ×2 at 0.0000 0.0000 0.5000
Rb ×4 at 0.7656 0.9530 0.7517
Y ×2 at 0.5000 0.0000 0.0000
F ×4 at 0.7360 0.2660 0.0552
F ×4 at 0.1872 0.1855 0.9572
F ×4 at 0.3662 0.4614 0.2735
Volume 194.2 Å³ per formula unit, formation energy −35.90 eV per formula unit

### K3RhF6
Space group Fm-3m (No. 225), 40 atoms in the conventional cell
Cell: a = 8.769 Å
K ×8 at 0.7500 0.2500 0.2500
K ×4 at 0.0000 0.0000 0.0000
Rh ×4 at 0.0000 0.0000 0.5000
F ×24 at 0.0000 0.0000 0.7234
Volume 168.6 Å³ per formula unit, formation energy −25.37 eV per formula unit

### K3RuF6
Space group I4/mmm (No. 139), 20 atoms in the conventional cell
Cell: a = 6.208 Å, c = 8.905 Å
K ×4 at 0.0000 0.5000 0.2500
K ×2 at 0.0000 0.0000 0.5000
Ru ×2 at 0.5000 0.5000 0.5000
F ×4 at 0.0000 0.0000 0.2264
F ×8 at 0.7766 0.7766 0.0000
Volume 171.6 Å³ per formula unit, formation energy −25.24 eV per formula unit

### KRuF6
Space group R-3m (No. 166), 24 atoms in the conventional cell
Cell: a = 7.430 Å, c = 7.239 Å
K ×3 at 0.0000 0.0000 0.5000
Ru ×3 at 0.6667 0.3333 0.3333
F ×18 at 0.7826 0.5652 0.4851
Volume 115.4 Å³ per formula unit, formation energy −17.00 eV per formula unit

### K2TlRuF6
Space group P-1 (No. 2), 10 atoms in the conventional cell
Cell: a = 6.063 Å, b = 6.112 Å, c = 6.216 Å, α = 63.57 °, β = 63.66 °, γ = 63.97 °
K ×2 at 0.2300 0.2410 0.2287
Tl ×1 at 0.5000 0.5000 0.5000
Ru ×1 at 0.0000 0.0000 0.0000
F ×2 at 0.1929 0.6858 0.8834
F ×2 at 0.0998 0.8081 0.3135
F ×2 at 0.3177 0.1051 0.8279
Volume 176.3 Å³ per formula unit, formation energy −22.75 eV per formula unit

### KSbF6
Space group P4_2/mcm (No. 132), 16 atoms in the conventional cell
Cell: a = 5.180 Å, c = 9.667 Å
K ×2 at 0.5000 0.5000 0.7500
Sb ×2 at 0.0000 0.0000 0.0000
F ×8 at 0.8181 0.1819 0.1363
F ×4 at 0.2573 0.7427 0.5000
Volume 129.7 Å³ per formula unit, formation energy −21.84 eV per formula unit

### KSb4F13
Space group I-4 (No. 82), 36 atoms in the conventional cell
Cell: a = 9.498 Å, c = 6.303 Å
K ×2 at 0.5000 0.5000 0.0000
Sb ×8 at 0.2023 0.4755 0.4965
F ×8 at 0.9043 0.7701 0.2292
F ×8 at 0.0700 0.1504 0.8363
F ×2 at 0.0000 0.5000 0.2500
F ×8 at 0.1314 0.4147 0.9029
Volume 284.3 Å³ per formula unit, formation energy −45.47 eV per formula unit

### KSbF4
~~~


Are we heading for recession?

Interesting one John. Hey what's your take on this